Waking up, Kusuo decides, should not be like this.

As a facet of his psychic abilities, it's incredibly difficult for him to feel pain - let alone be hurt in the first place.

But it appeared that Kusuo had hurt himself somehow, anyway. His stomach clenched, and he clasped his hands around his ears in a futile attempt to avoid telepathically broadcasting anything to his parents. Sweat - not tears - beaded around his eyes as he squeezed them together, as if to avoid waking up; to avoid facing reality and all the noise, and the white hot pain behind his eye.

Being a psychic was nothing like fiction made it out to be: drawbacks were everywhere; almost as if every action he made was signing a contract that paid everything back in tenfold. Kusuo's thoughts feverishly flash back to the silver Germanium ring he'd worn yesterday. Was this a drawback to it?

Hyperventilating a little, Kusuo forced himself to slow his ragged breathing down, and focuses on restoring himself to yesterday's state of being.

Hopefully he'd be able to buy himself more time before ...whatever it was came back again.

How troublesome. And on a school day as well...


Saiki Kusuo is a psychic. An esper, if you will.

Despite being only sixteen, Kusuo has a conundrum many adults would never even contemplate: how to keep his powers underwraps. Of course, some - like immediate family and his grandparents - already know, but that is to be expected.

The esper's powers are near unlimited: cryokinesis, pyrokinesis, telekinesis, telepathy - you name it, Kusuo has it. And, let him repeat, it is nothing but suffering.

Not to say that they don't come in useful - take the twenty-four hour restoration that morning for example - but there's only so much that reduced travel time can make up for near perpetual sensory overloads. With peers like his classmates, Kusuo's surprised he hasn't collapsed from their thoughts and yelling. What a pain.

Even as Kusuo walks to school, he can hear the thoughts of his classmates rise in intensity. His head begins to pound along to its own beat, almost mimicking the episode this morning.

The thought makes something heavy settle in the boy's stomach, because he hasn't been sick in years - what's causing it? ...He wasn't ill yesterday.

As far as he knows, Kusuo hasn't had a prophetic dream this morning, and no one else seems to have any illnesses today. His mother is, as always, healthy as a horse, and Kusuo's father was already at work. There was no explanation for Kusuo's current problem.

...It's almost exciting - to have a challenge, that is.

(Maybe that's a reason why his older brother relished challenging him so much?)

Walking into the modern school building, Kusuo puts on his indoor shoes, noticing idly that none of his ...peer group was at school yet. He can hear the shrill mental shrieks of Teruhashi as she is surrounded by sycophants, and her perverted brother. If Kusuo didn't know the girl better, he'd almost feel pity towards her.

Tuning out her thoughts, Kusuo's fingers itch for the geranium ring - a trinket that could block his telepathy. Even in the corridors of a school as small as PK academy was, the stimulation he was getting from cooped up teenagers made a prickling sensation burst to life behind his eye.

Kusuo's lasted for sixteen years without that ring, though - and in school, it's just not worth the surprises he gets. Honestly, Kusuo should just begin to wean himself off of the ring before he becomes too dependant on it... Kusuo hasn't had an overload like this in years - perhaps he's desensitised himself to his telepathy. He doesn't know, and the feeling is foreign.

Kusuo dislikes many things: attention, feelings, loss of control... but he hates not knowing.

Loathes it - it makes his breath quicken, and stomach clench.

His thoughts hazy...

But it's not the time, nor the place. Kusuo can feel one of his acquaintances nearing - seemingly annoyed by something (or someone) that Kusuo cannot sense.

Ah, Nendou and Kaidou - his two 'followers'.

This is really the last thingthat he needs.

Kusuo has lived for all of his life not wanting or needing friends, and considers himself the epitome of an introvert; what's the point in interaction if he already knows what will happen?

The true reason that Kusuo dislikes Kaidou - for all his eighth grader syndrome is irritating, the kid has a good heart and intentions - is how draining the boy could be to an introvert like Kusuo.

But the real reason why Kusuo can't stand Nendou... is because Nendou is an enigma.

Yes, Kusuo - even with his head throbbing and muscles stiffening - could take him on in a fight, but he wouldn't know that he had to. Nendou is so idiotic that he has no thoughts that Kusuo can pick up on, but that's why being around Nendou is so stressful.

If the man decided to attack Kusuo, Kusuo wouldn't be able to defend himself.

"Saiki!" Kaidou cries, his uniform as scruffy and ridiculous as ever.

"Partner," Nendou brightens up upon seeing Kusuo - his ridiculously disproportionate face scrunching up like a pug's. "Let's go grab ramen!"

Kaidou twirls around to face Nendou, and shouts, "How many times - Saiki doesn't want to get anything with you! Besides, we're in school, right now."

Oh, yes. School. How could Kusuo have forgotten?

...There's so many thoughts...

Silly things, teenage things. Where else could Kusuo be hearing them with such clarity?

Kaidou is frowning now, his eyebrows coming together as he hesitantly asks, "Hey, Saiki...? Are you okay?"

Arching an eyebrow, Kusuo gives a curt nod. He can't believe how much it made his frontal lobe ache, though.

Nendou slings an arm around him, and Kusuo tenses at the proximity.

"Nothing ramen won't fix!" the brute yells, all but in Kusuo's ear. He can't help but wince a little at the volume.

"Hey!" Kaidou shouts again, "You're annoying Saiki again! And ramen fixes nothing... For this - this - is clearly ...Dark Reunion's plan!"

Kusuo brushes Nendou off, ignoring his shouts, focusing instead on how a supernova has exploded behind his eye, and the school corridors swim in and out of sight like waves. By this point, all that's preventing Kusuo from inconveniencing any of his fellow students is his telepathy.

Good thing that he's not wearing the ...whatever-it-was ring.

Saiki Kusuo hates not knowing. So it makes his pulse quicken as he realises that his infallible memory has failed him. Breathing in and out, the telepath steadies himself before entering the classroom.

Instantly, Kusuo is assaulted by a wave of regret and intensity.

It's not to say that the classroom itself is the problem - it's pretty standard, he thinks, of an underfunded high school, with worn desks and washed out classroom displays - it's the people. Kaidou and Nendou, for all their eccentricity, are not the only notable figures in their class.

Their class rep, Hairo, is - in a word - passionate. Everything he does is passionate. Including screaming a greeting at the top of his lungs. Hairo isn't one for subtlety.

"Saiki! Nendou! Kaidou! Good morning!" the brunette shouts. Somehow, he's sweating intensely from doing nothing at all. "Let's all do our best today!"

No, Kusuo thinks, let's not. I just want to go to my desk.

Hairo crowds around the newcomers, cheering about something or another - his arm slinging itself over Kusuo's shoulders.

(Why have his classmates acquired the tendency to scream into his ears? Honestly, Kusuo doesn't know what he did to deserve this.)

Somehow slumping into his desk, Kusuo tries to listen to ...whoever it is rambling about something or another, and not the simmer of tension below his skin. He doesn't think he's doing very well.

Fatigued, Kusuo stares ahead, watching how the black hole in his vision retracts and expand, trying to make sense of the blurry outlines surrounding him. Is this what needing glasses would feel like...?

Maybe Kusuo should give his father more credit. This is awful.

A figure - Teruhashi, he thinks, judging by the pulsating smear of azure something in his vision - softy shakes Kusuo's tense shoulder, and gently asks something.

Someone else flails a little. The sudden motions make Kusuo's head spin and he sucks in a shallow breath. Closing his eyes would help a little, he thinks.

The oasis of darkness soothes him - like the Antarctic ocean that he once teleported to as a child, but he can't help but be hyper-aware of his physical symptoms, now.

The headache has lessened in its intensity, but still throbs along to his heartbeat; the psychic isn't sure if he's hot or cold, and his muscles are cramping from how tense he feels.

Is. How tense he is.

The thoughts make something cold roll in his stomach, and a burst of something akin to worry ignites in his palpitating chest.

This has never happened before. Kusuo doesn't even know how to articulate what he's feeling exactly, which is utterly terrifying. It feels like that time he went to the cinema with the ring on - vulnerable and raw.

The telepathic input of his classmates' thoughts are tapering off, and quietening, and it makes Kusuo break out into an involuntarily panicked sweat (that he manages to dispel the majority of), but is besides the point.

Anyone could attack him right now - could shove a sharpened pencil down his throat and he'd choke and die. The tension in his muscles lessons enough for him to sway a little. Something warm and solid reaches out to steady him, for which he is uncharacteristically grateful.

He is less grateful for the warmer hand against his forehead - hot like a flame - and the worried, ear-splitting shrieking afterwards. They make the headache return with a vengeance.

Agonised, Kusuo squeezes his eyes a little tighter, and tries to focus on something other than the pain. Something like the sudden warmth against his side, or the sudden feeling of weightlessness, or even the rocking sensation as he was being moved.

Moved? To where? And how?

Opening his eyes a little, Saiki sees white. Indistinct, but he thinks it's a shirt. ...Feels like one. Whose shirt is it, though?

Whoever it is, they're strong enough to carry him, which means that it can't be Kaidou...?

...Kusuo's kind of glad that the kid isn't seeing him like this. It would be undeniably embarrassing.

The sounds are picking up again, and each one makes his pounding head feel like it's being pierced with an ice-pick. The telepath can barely distinguish thoughts from spoken words - what if he slips up? He's seen how being unable to tell the difference being the mundane and the supernatural can affect you.

One of the voices - loudloudloud - is saying something to whoever's carrying him. It almost sounds like Hairo - but Hairo's never been that concerned or soft sounding. Maybe it's a classmate?

But whoever the voice belongs to has convinced Kusuo's carrier to swiftly turn around; the cool air is a relief to his forehead, but the motion makes his left side explode in afflictions - he can't help but whine beneath his breath at the pain.

It feels like two rough pebbles - grinding together, with bits chipping off; making his everything itch and scream, and Kusuo is infinitely grateful for his limiters as his powers whip and lash beneath his control. It's taking all that he has to not blow something up.

Or throw something up.


Kusuo has never felt sick before in his life.

Pasted in at this point: calculated results
=====
Conformers (calculated, gas phase, atoms numbered as in the SMILES, hydrogens last, ±0.4 kJ/mol)

**C#CCC(=C)CO/C=C\CF**

conformer	shape	ΔE (kJ/mol)
1	C2-C3-C4-C5 3°; C3-C4-C6-O7 -52°; C4-C6-O7-C8 -66°; C6-O7-C8-C9 161°; C8-C9-C10-F11 -116°	0.0
2	C2-C3-C4-C5 122°; C3-C4-C6-O7 -52°; C4-C6-O7-C8 -65°; C6-O7-C8-C9 155°; C8-C9-C10-F11 -119°	0.3
3	C2-C3-C4-C5 120°; C3-C4-C6-O7 -53°; C4-C6-O7-C8 -68°; C6-O7-C8-C9 -178°; C8-C9-C10-F11 119°	2.6
4	C2-C3-C4-C5 123°; C3-C4-C6-O7 -55°; C4-C6-O7-C8 167°; C6-O7-C8-C9 159°; C8-C9-C10-F11 -124°	3.8
5	C2-C3-C4-C5 3°; C3-C4-C6-O7 -54°; C4-C6-O7-C8 171°; C6-O7-C8-C9 162°; C8-C9-C10-F11 -124°	4.3

**C#C[C@H]1CCSC[C@H]1NC(=O)c1cnnnc1OC(F)(F)F**

conformer	shape	ΔE (kJ/mol)
1	C7-C8-N9-C10 -82°; C8-N9-C10-O11 -4°; N9-C10-C12-C13 175°; N16-C17-O18-C19 2°; C17-O18-C19-F20 61°; C2 on C3 axial; N9 on C8 equatorial	0.0
2	C7-C8-N9-C10 -156°; C8-N9-C10-O11 7°; N9-C10-C12-C13 -173°; N16-C17-O18-C19 -5°; C17-O18-C19-F20 64°; C2 on C3 axial; N9 on C8 equatorial	1.9
3	C7-C8-N9-C10 -156°; C8-N9-C10-O11 6°; N9-C10-C12-C13 -176°; N16-C17-O18-C19 0°; C17-O18-C19-F20 -62°; C2 on C3 axial; N9 on C8 equatorial	2.0
4	C7-C8-N9-C10 -126°; C8-N9-C10-O11 2°; N9-C10-C12-C13 -172°; N16-C17-O18-C19 -1°; C17-O18-C19-F20 63°; C2 on C3 equatorial; N9 on C8 axial	3.6
5	C7-C8-N9-C10 -76°; C8-N9-C10-O11 -2°; N9-C10-C12-C13 176°; N16-C17-O18-C19 -1°; C17-O18-C19-F20 -179°; C2 on C3 equatorial; N9 on C8 axial	5.8

**C#C[C@H]1CCSC[C@@H]1NC(=O)c1cnnnc1OC(F)(F)F**

conformer	shape	ΔE (kJ/mol)
1	C7-C8-N9-C10 156°; C8-N9-C10-O11 -3°; N9-C10-C12-C13 165°; N16-C17-O18-C19 5°; C17-O18-C19-F20 59°; C2 on C3 axial; N9 on C8 axial	0.0
2	C7-C8-N9-C10 161°; C8-N9-C10-O11 -1°; N9-C10-C12-C13 163°; N16-C17-O18-C19 4°; C17-O18-C19-F20 177°	23.0
3	C7-C8-N9-C10 78°; C8-N9-C10-O11 1°; N9-C10-C12-C13 -178°; N16-C17-O18-C19 -3°; C17-O18-C19-F20 -179°	27.5
4	C7-C8-N9-C10 78°; C8-N9-C10-O11 -3°; N9-C10-C12-C13 -178°; N16-C17-O18-C19 -2°; C17-O18-C19-F20 -179°	30.9

**ONc1cc(C[C@H]2CN[C@@H]3CCCO[C@@H]23)ccn1**

conformer	shape	ΔE (kJ/mol)
1	H19-O1-N2-C3 125°; O1-N2-C3-C4 -32°; C4-C5-C6-C7 -106°; C5-C6-C7-C8 67°; N9 on C10 equatorial; C7 on C15 equatorial	0.0
2	H19-O1-N2-C3 -7°; O1-N2-C3-C4 -170°; C4-C5-C6-C7 -109°; C5-C6-C7-C8 67°; N9 on C10 equatorial; C7 on C15 equatorial; hydrogen bond O1-H···N18 1.89 Å	3.5
3	H19-O1-N2-C3 124°; O1-N2-C3-C4 -34°; C4-C5-C6-C7 -91°; C5-C6-C7-C8 -54°; N9 on C10 equatorial; C7 on C15 equatorial	4.7
4	H19-O1-N2-C3 -125°; O1-N2-C3-C4 31°; C4-C5-C6-C7 -166°; C5-C6-C7-C8 160°; N9 on C10 equatorial; C7 on C15 equatorial	9.6
5	H19-O1-N2-C3 -125°; O1-N2-C3-C4 33°; C4-C5-C6-C7 163°; C5-C6-C7-C8 172°; N9 on C10 equatorial; C7 on C15 equatorial	9.7

* * *

Vibrations (calculated, gas phase, harmonic)

**O=C(Nc1cnnnc1/C=N\O)Nc1cccc2nscc12, C12H9N7O2S**

Frequencies (harmonic, cm-1): 18, 22, 45, 64, 70, 93, 106, 135, 166, 201, 215, 255, 262, 279, 282, 359, 380, 402, 419, 444, 469, 483, 496, 520, 538, 545, 555, 590, 617, 628, 646, 678, 706, 740, 759, 769, 790, 793, 798, 830, 863, 871, 882, 897, 905, 909, 924, 939, 963, 993, 997, 1020, 1047, 1087, 1126, 1166, 1210, 1231, 1249, 1268, 1316, 1326, 1334, 1358, 1372, 1388, 1406, 1415, 1415, 1472, 1532, 1536, 1583, 1588, 1632, 1656, 1697, 1780, 3190, 3193, 3202, 3218, 3245, 3250, 3480, 3632, 3797
Zero-point energy: 5.873 eV
Entropy at 298.15 K (vibrations below 60 cm^-1 counted as 60): 574.3 J/(mol K)
Rotational constants (GHz): 0.462, 0.205, 0.177

**O=C(Nc1cnno1)C1CCCCCC1, C10H15N3O2**
=====

It is, in his humble opinion, utter hell. Being sick makes his telepathy woes feel like a blessing, and his telepathy is Kusuo's personal hell.

Normal people feel this much pain normally?

Kusuo can't help but feel a little awed by the previously vapid faces passing by his window. Certainly, he has infinite respect for his classmates now, and it makes his stomach sink and face flush to remember what happened two days ago.

A migraine, his mother had said. Unfortunately, the Saiki family has a long, long history of migraines that skipped her generation.

Freshly woken from drifting off, Kusuo is sitting in his room now - surrounded by familiar tomes and cream walls.

His body is relaxed, and mind still a little woozy from his abrupt awakening.

Somehow the psychic's internal clock had been askew since he spent forty-seven hours in the throes of the migraine, and it makes waking up for school a pain.

Whilst shrugging on his uniform, Kusuo mildly hopes that no one will comment on his absence or sickness.


They don't, really - and if they notice that Kusuo is a little more tolerable than usual, they don't comment on that either.

Sometimes, life isn't as bad as he makes it out to be.


Notes: sorry guys - this is my first ever fanfic, but I really enjoyed writing it. (Although, honestly, I don't think that I would've even tried if this fandom had more people in it, lol.)

A few pointers if anyone's paying attention:

Before anyone asks, "Why didn't Saiki's twenty four hour reverse work?" I have an awnser, which is very well thought out - ...drama.

I'd like to mention that I've never had a migraine before, so take all of this with a grain of salt, lmao, pal.

Saiki ended up being OOC at the end, but I don't really care, haha, so we'll all have to deal.

Have a nice day!